The Basics of Patent Law

Patent law grants inventors the exclusive right to use, manufacture, or sell their invention for a limited time. The Constitution gives Congress the power to secure this exclusivity for inventors by enacting patent laws.


Patents can protect tangible scientific inventions or intangible inventions like coding algorithms or business practices. The law requires that an invention be novel and nonobvious to qualify for protection.

Subject Matter Eligibility

In general, a product claim (e.g., a computer system or a computer-readable medium) and a process claim (e.g., a method for managing personal behavior) may both recite mental processes. However, the Federal Circuit has held that a claim to a method of performing a mental process is directed to an abstract idea where the claimed subject matter is “the basic, long-prevalent, nontechnical concept underpinning the activity.” The method claims in Mortgage Grader did not sufficiently integrate this abstract idea into a practical application to overcome the markedly different characteristics analysis in Prong Two.

Similarly, a claim to a product that is a natural or naturally occurring substance, law of nature, or an abstract idea can be rejected as non-statutory subject matter in 35 U.S.C. 101 if it fails to satisfy Prong Two. As discussed in MPEP SS 2105, the Supreme Court’s decisions have clarified that products created through human ingenuity and intervention such as cloned organisms or hybrid plants are not automatically eligible because they are human-made. The Supreme Court in Myriad and Alice have held that these types of synthetically created products must incorporate markedly different characteristics from their naturally occurring counterparts to overcome the product of nature exception.

The Supreme Court has also made clear that a judicial exception need not be old or long-prevalent and that even newly discovered judicial exceptions can be patent eligible if they are used in novel ways. For example, the cloned organisms in Dolly and Roselin were considered to be eligible because they differed from their donors in phenotypic characteristics but not in their genetic makeup.


Claims are a key part of your patent application. Together with the description and drawings, they define what your intellectual property rights cover. If someone infringes your patent by making or selling something with the same elements as those defined in your claims, you can sue them.

In general, claims should be as concise and clear as possible. The USPTO and the courts will interpret them based on their content, context and meaning in relation to prior art. However, it is also important to remember that IP law requires that your claims be sufficiently broad to cover the invention that you want to protect. This is a balance that we help you strike with our patent examiners in the patent office, and that judges in court will consider in litigation.

Each claim begins with an introduction that names the invention and may detail its use. This is followed by a transitional phrase that connects the introductory statement with the various components of the invention that are claimed to be new or improved. The independent claim then lists the elements. Dependent claims, which follow the independent claim and further define the independent claim by limiting the scope of protection, are often included as well.

Conformers (computed, gas phase, atoms numbered as in the SMILES, hydrogens last, ±0.1 kcal/mol)

C=C[C@@H]1COCCC[C@H]1C#Cn1nnc(C(=O)Nc2nnsn2)n1

| conformer | shape | energy above the lowest (kcal/mol) |
| --- | --- | --- |
| 1 | C1-C2-C3-C4 -125°; N14-C15-C16-O17 -180°; C15-C16-N18-C19 180°; C16-N18-C19-N20 -179° | 0.00 |
| 2 | C1-C2-C3-C4 -124°; N14-C15-C16-O17 1°; C15-C16-N18-C19 -180°; C16-N18-C19-N20 -179° | 1.15 |
| 3 | C1-C2-C3-C4 -126°; N14-C15-C16-O17 -179°; C15-C16-N18-C19 -179°; C16-N18-C19-N20 -5° | 1.71 |
| 4 | C1-C2-C3-C4 -124°; N14-C15-C16-O17 -179°; C15-C16-N18-C19 180°; C16-N18-C19-N20 -1° | 1.75 |
| 5 | C1-C2-C3-C4 2°; N14-C15-C16-O17 180°; C15-C16-N18-C19 -180°; C16-N18-C19-N20 0° | 2.64 |

C=C[C@@H]1COCS[C@@H]2CCCCC[C@@H](OC(F)(F)F)[C@@H]12

| conformer | shape | energy above the lowest (kcal/mol) |
| --- | --- | --- |
| 1 | C1-C2-C3-C4 -105°; C13-C14-O15-C16 -94°; C14-O15-C16-F17 52° | 0.00 |
| 2 | C1-C2-C3-C4 -100°; C13-C14-O15-C16 -123°; C14-O15-C16-F17 -58° | 0.85 |
| 3 | C1-C2-C3-C4 55°; C13-C14-O15-C16 -96°; C14-O15-C16-F17 -67° | 1.92 |
| 4 | C1-C2-C3-C4 -107°; C13-C14-O15-C16 -92°; C14-O15-C16-F17 175° | 2.80 |
| 5 | C1-C2-C3-C4 95°; C13-C14-O15-C16 -88°; C14-O15-C16-F17 58° | 3.86 |

C=C[C@@H]1COCS[C@@H]2CCCCC[C@H](OC(F)(F)F)[C@@H]12

| conformer | shape | energy above the lowest (kcal/mol) |
| --- | --- | --- |
| 1 | C1-C2-C3-C4 -111°; C13-C14-O15-C16 132°; C14-O15-C16-F17 176° | 0.00 |
| 2 | C1-C2-C3-C4 39°; C13-C14-O15-C16 130°; C14-O15-C16-F17 -63° | 0.72 |
| 3 | C1-C2-C3-C4 -110°; C13-C14-O15-C16 110°; C14-O15-C16-F17 -61° | 2.37 |
| 4 | C1-C2-C3-C4 -117°; C13-C14-O15-C16 70°; C14-O15-C16-F17 157° | 2.74 |
| 5 | C1-C2-C3-C4 -113°; C13-C14-O15-C16 128°; C14-O15-C16-F17 178° | 3.49 |

C=C[C@@H]1COCS[C@@H]2CCCCC[C@H](OC(F)(F)F)[C@H]12

| conformer | shape | energy above the lowest (kcal/mol) |
| --- | --- | --- |
| 1 | C1-C2-C3-C4 -111°; C13-C14-O15-C16 103°; C14-O15-C16-F17 -56° | 0.00 |
| 2 | C1-C2-C3-C4 -119°; C13-C14-O15-C16 97°; C14-O15-C16-F17 -176° | 1.20 |
| 3 | C1-C2-C3-C4 -113°; C13-C14-O15-C16 93°; C14-O15-C16-F17 62° | 1.47 |
| 4 | C1-C2-C3-C4 12°; C13-C14-O15-C16 70°; C14-O15-C16-F17 41° | 2.67 |
| 5 | C1-C2-C3-C4 8°; C13-C14-O15-C16 92°; C14-O15-C16-F17 -178° | 2.82 |

C=C[C@@H]1COOC[C@H](S(=O)(=O)Nc2ccc(F)nc2)C1

| conformer | shape | energy above the lowest (kcal/mol) |
| --- | --- | --- |
| 1 | C1-C2-C3-C4 -115°; C7-C8-S9-O10 170°; C8-S9-N12-C13 57°; S9-N12-C13-C14 53° | 0.00 |
| 2 | C1-C2-C3-C4 -116°; C7-C8-S9-O10 39°; C8-S9-N12-C13 70°; S9-N12-C13-C14 57° | 0.27 |
| 3 | C1-C2-C3-C4 119°; C7-C8-S9-O10 172°; C8-S9-N12-C13 59°; S9-N12-C13-C14 56° | 0.53 |
| 4 | C1-C2-C3-C4 -112°; C7-C8-S9-O10 40°; C8-S9-N12-C13 70°; S9-N12-C13-C14 -120° | 1.82 |
| 5 | C1-C2-C3-C4 -111°; C7-C8-S9-O10 -79°; C8-S9-N12-C13 -92°; S9-N12-C13-C14 -152° | 2.02 |

C=C[C@@H]1CS[C@@H](C(F)F)[C@@H](SC)C1

| conformer | shape | energy above the lowest (kcal/mol) |
| --- | --- | --- |
| 1 | C1-C2-C3-C4 -118°; S5-C6-C7-F8 -66°; C6-C10-S11-C12 -146°; C2 on C3 equatorial; C7 on C6 equatorial; S11 on C10 axial | 0.00 |
| 2 | C1-C2-C3-C4 120°; S5-C6-C7-F8 -65°; C6-C10-S11-C12 -146°; C2 on C3 equatorial; C7 on C6 equatorial; S11 on C10 axial | 0.36 |
| 3 | C1-C2-C3-C4 2°; S5-C6-C7-F8 -67°; C6-C10-S11-C12 -144°; C2 on C3 equatorial; C7 on C6 equatorial; S11 on C10 axial | 0.41 |
| 4 | C1-C2-C3-C4 -130°; S5-C6-C7-F8 -61°; C6-C10-S11-C12 -62°; C2 on C3 axial; C7 on C6 axial; S11 on C10 equatorial | 1.18 |
Back to the article.

Process claims, which identify the steps involved in a process and exclude competitors from using the same steps, are also common. Some independent and dependent claims are grouped together to form special types of dependent claims called “combination” claims. These combine older and newer parts of the invention in a single claim to make it easier for a patent examiner or a judge to understand the invention.


A patent grants the owner a legal right to exclude others from making, using, offering for sale or selling and importing into the United States for its defined term any invention covered by a valid claim. The right also extends to the method of making and using the invention. The right is granted in exchange for a full public disclosure of the invention.

Inventions must meet several criteria to be patentable. The subject matter must be new or novel, must be non-obvious and must be credible as useful. New or novel means that the invention is significantly different from existing ideas, inventions or products. This does not exclude incremental improvements that are based on known technology. Non-obvious means that the invention is not predictable by a person with ordinary skill in the field of the invention. This is sometimes referred to as the “patentability bar.”

Members may exclude from patentability inventions the commercial exploitation of which would violate public order or morality, or if necessary for the protection of human, animal or plant life or health or to avoid serious prejudice to the environment.

SS102 of the patent statute serves a gatekeeping function, ensuring that only truly innovative technologies are awarded patents. The promptness requirement of novelty prevents inventors from receiving a patent for an invention that was previously in the public domain and requires that inventors file patent applications promptly.


Patent infringement occurs when an entity makes, uses or sells a patented invention without the express permission of the patent holder. The scope of a patented invention is outlined in the claims of a patent, and patent holders can bring infringement actions against unauthorized parties to stop the activity and receive compensation for it. A patent infringement action typically alleges either direct or indirect infringement. To prove direct infringement, the plaintiff must show that the defendant directly made, used or sold a product covered by the patent. Indirect infringement can occur when the plaintiff shows that the defendant induced someone else to make prohibited uses of a patented invention. Contributory infringement can occur when a party supplies a direct infringer with a component that aids in creating a patented product. To qualify as a contributory infringer, the defendant must know that the component would be used to create a patented item and have no substantial non-infringing use.

In order to successfully pursue a patent infringement lawsuit, the plaintiff must first be able to prove ownership and validity of the patent. Proof of ownership usually includes the official documentation provided by the United States Patent and Trademark Office assigning the patent to the plaintiff. Then, to be successful in proving infringement, the plaintiff must also prove that the defendant committed willful infringement. Willful infringement involves intentional disregard for another party’s patent rights and can encompass both direct and intentional copying as well as continued infringement after notice of the violation.